Give each line further down that contains "SnP3O9".

## Crystal structures (computed, ±0.03 eV/atom)

### Sn2P2O7
Space group P-1 (No. 2), 22 atoms in the conventional cell
Cell: a = 7.088 Å, b = 7.162 Å, c = 8.484 Å, α = 98.39 °, β = 107.14 °, γ = 116.76 °
Sn ×2 at 0.3251 0.1202 0.8787; neighbours 4 O at 2.10–2.64 Å
Sn ×2 at 0.9465 0.3150 0.6708; neighbours 4 O at 2.11–2.86 Å
P ×2 at 0.4644 0.1817 0.3112; neighbours 4 O at 1.50–1.60 Å
P ×2 at 0.8380 0.6624 0.8356; neighbours 4 O at 1.51–1.60 Å
O ×2 at 0.3029 0.0138 0.3690; neighbours 1 P at 1.50 Å, 1 Sn at 2.11 Å
O ×2 at 0.4453 0.0839 0.1292; neighbours 1 P at 1.54 Å, 2 Sn at 2.15–2.64 Å
O ×2 at 0.3939 0.3637 0.2969; neighbours 2 P at 1.60 Å
O ×2 at 0.7902 0.4285 0.8054; neighbours 1 P at 1.52 Å, 1 Sn at 2.12 Å
O ×2 at 0.7137 0.3082 0.4399; neighbours 1 P at 1.51 Å, 1 Sn at 2.13 Å
O ×2 at 0.1282 0.2316 0.9826; neighbours 1 P at 1.51 Å, 2 Sn at 2.21–2.86 Å
O ×2 at 0.9656 0.2019 0.2142; neighbours 1 P at 1.52 Å, 1 Sn at 2.10 Å
Volume 173.7 Å³ per formula unit, formation energy -2.164 eV/atom

### Sn4P3O12
Space group P3 (No. 143), 38 atoms in the conventional cell
Cell: a = 9.522 Å, c = 6.881 Å
Sn ×3 at 0.0963 0.6846 0.7149; neighbours 6 O at 2.08–2.87 Å
Sn ×1 at 0.0000 0.0000 0.4280; neighbours 6 O at 2.04–2.60 Å
Sn ×3 at 0.0761 0.4248 0.2163; neighbours 5 O at 2.12–2.91 Å
Sn ×1 at 0.6667 0.3333 0.9192; neighbours 6 O at 2.05–2.76 Å
P ×3 at 0.7230 0.0790 0.2541; neighbours 4 O at 1.52–1.55 Å
P ×3 at 0.7497 0.6910 0.7689; neighbours 4 O at 1.52–1.56 Å
O ×3 at 0.9974 0.5865 0.0971; neighbours 1 P at 1.55 Å, 2 Sn at 2.18–2.79 Å
O ×3 at 0.4384 0.1767 0.2055; neighbours 1 P at 1.54 Å, 2 Sn at 2.12–2.76 Å
O ×3 at 0.4973 0.1485 0.7500; neighbours 1 P at 1.56 Å, 2 Sn at 2.05–2.87 Å
O ×3 at 0.2254 0.9583 0.5844; neighbours 1 P at 1.55 Å, 3 Sn at 2.43–2.88 Å
O ×3 at 0.9978 0.8297 0.2464; neighbours 1 P at 1.54 Å, 1 Sn at 2.04 Å
O ×3 at 0.8208 0.0732 0.8071; neighbours 1 P at 1.52 Å, 1 Sn at 2.08 Å
O ×3 at 0.6413 0.0483 0.4515; neighbours 1 P at 1.52 Å, 2 Sn at 2.18–2.91 Å
O ×3 at 0.2614 0.9309 0.9308; neighbours 1 P at 1.54 Å, 2 Sn at 2.15–2.55 Å
Volume 270.2 Å³ per formula unit, formation energy -2.037 eV/atom

### SnP3O9
Space group P-1 (No. 2), 52 atoms in the conventional cell
Cell: a = 8.782 Å, b = 9.963 Å, c = 10.597 Å, α = 109.22 °, β = 106.35 °, γ = 108.06 °
Sn ×2 at 0.0481 0.5312 0.2725; neighbours 6 O at 1.98–2.05 Å
Sn ×2 at 0.0612 0.9512 0.8148; neighbours 5 O at 2.14–2.79 Å
P ×2 at 0.7548 0.3680 0.3799; neighbours 4 O at 1.50–1.57 Å
P ×2 at 0.2500 0.6214 0.0808; neighbours 4 O at 1.50–1.58 Å
P ×2 at 0.3809 0.1550 0.1666; neighbours 4 O at 1.46–1.65 Å
P ×2 at 0.6327 0.8321 0.2685; neighbours 4 O at 1.44–1.64 Å
P ×2 at 0.8088 0.6789 0.3911; neighbours 4 O at 1.45–1.62 Å
P ×2 at 0.2029 0.3240 0.0978; neighbours 4 O at 1.48–1.59 Å
O ×2 at 0.3648 0.3151 0.6955; neighbours 2 P at 1.57–1.64 Å
O ×2 at 0.3719 0.0427 0.6174; neighbours 1 P at 1.44 Å
O ×2 at 0.0749 0.1842 0.4651; neighbours 1 P at 1.45 Å, 1 Sn at 2.53 Å
O ×2 at 0.8924 0.6379 0.2843; neighbours 1 P at 1.53 Å, 1 Sn at 1.98 Å
O ×2 at 0.7006 0.8642 0.7338; neighbours 1 P at 1.46 Å, 1 Sn at 2.79 Å
O ×2 at 0.7738 0.3417 0.5139; neighbours 1 P at 1.50 Å, 1 Sn at 2.02 Å
O ×2 at 0.9107 0.3854 0.3416; neighbours 1 P at 1.51 Å, 1 Sn at 2.05 Å
O ×2 at 0.7567 0.5491 0.9625; neighbours 2 P at 1.58 Å
O ×2 at 0.3201 0.0274 0.0169; neighbours 1 P at 1.48 Å, 1 Sn at 2.33 Å
O ×2 at 0.2801 0.4820 0.5964; neighbours 2 P at 1.57–1.62 Å

### SnP3O9